Testing FAQs


Why Test?

Types of Tests

Testing Program: What to Expect?

Safety & Privacy


Is testing free?

Yes! Testing is free. There are no out-of-pocket costs or co-pays for schools or families. The Washington State Department of Health (DOH) covers costs for school-based diagnostic and screening tests with funds received from the American Relief Package and the Centers for Disease Control and Prevention (CDC). Free, school-based testing for COVID-19 is available to all participating schools through July 2023.

If testing is free, why is insurance billed?

COVID-19 testing is free to your school community, but that doesn’t mean the lab is processing it for free. Some labs can bill insurance, which means we can stretch our public funds to serve more people. But if a patient doesn’t have insurance, or refuses to give it, they can still get tested at no cost.

Why Test?

Do rapid antigen tests detect COVID-19 variants?

Yes. Research has shown that SARS-CoV-2 variants can still be detected with commercially available rapid antigen tests.

Additionally, the FDA tracks whether tests can still pick up on those variants. To date, the FDA has not found any commercially available tests that fail to detect SARS-CoV-2 variants. You can trust your test to be able to pick up COVID-19 even with different variants.

If you have COVID-19 symptoms and get a negative result on your COVID-19 rapid antigen test, DOH and test manufacturers recommend repeating the test to lower the chances of a false negative test result since the test may not always detect the virus in the early stages. See DOH’s COVID-19 Self-Testing Guidance for more details.

Why is our school participating in this COVID-19 testing program?

COVID-19 testing for K-12 schools is one of our best defenses against outbreaks and school closures. School-based testing helps quickly identify cases and prevents further spread of the disease within the school community. We believe that safe, full-time, in-person learning is a top priority for our communities – it’s better for students, it’s better for teachers, and it helps parents and caregivers get back to work.

Is my child required to get tested?

No. Participation in Learn to Return is completely voluntary. Students opt-in (with parental consent) to participate in school-based testing if their school is offering it. While COVID-19 testing is voluntary, in some circumstances, like coming back to school after isolation, testing is required if a mask is not worn. See DOH’s K-12 School Requirements 2022-2023 for more information.

If a student is vaccinated, should they still take a COVID-19 test?

Yes. Although vaccines are very effective at preventing severe sickness and hospitalization, fully vaccinated and boosted individuals can still catch COVID-19 and spread the disease to others. When in doubt, individuals should get a test to confirm their status.

Types of Tests?

What types of tests are offered through Learn to Return?

There are four types of tests available: individual PCR, rapid antigen point-of-care (POC), rapid antigen at-home tests, and pooled PCR (see more details in right column). We have multiple testing technologies available for each type of test (except for rapid antigen at-home tests). All of our testing vendors are vetted by the Washington State Department of Health (DOH) and represent the best of COVID-19 testing technologies.

What is the difference between diagnostic testing and screening testing?

Diagnostic testing is voluntary, onsite testing of symptomatic individuals. 

Students or staff who are experiencing symptoms or have been exposed to someone with COVID-19 can take a test before leaving school grounds. While entirely voluntary, this approach shortens the length of time between testing and results while reducing the burden on families to arrange for a test.  

Screening testing is voluntary, onsite testing of asymptomatic individuals. Students and staff voluntarily opt-in to periodic testing to identify infected individuals so that measures can be taken to prevent those individuals from infecting others. For a screening strategy to be effective, tests need to be conducted frequently (at least once per week) and require high participation.

Screening may be particularly helpful in situations in which other strategies like masking and distancing are difficult to implement (i.e. some special education classes and athletics), in locations where asymptomatic spread is higher (such as in elementary schools), and in areas with larger proportions of unvaccinated people.

The Washington State Department of Health provides guidance on screening programs for athletics and high-aerosol generating activities, such as performing arts. For up-to-date guidance on testing, see the Washington State Department of Health K-12 COVID-19 Requirements. This document is updated when new state guidance is released and provides summaries of recent changes at the top of the report.

What is INDIVIDUAL PCR testing?

An INDIVIDUAL PCR TEST is used for onsite diagnostic testing when a student, staff, or volunteer has COVID-like symptoms. A swab is used to collect a shallow nasal sample or saliva is collected in a test tube. The sample is then shipped to the testing lab and analyzed using the most reliable laboratory technology available: polymerase chain reaction or “PCR.” Results can be expected between 24-72 hours.



RAPID ANTIGEN POINT-OF-CARE (POC) testing is used for onsite diagnostic or screening purposes. These are the rapid antigen testing kits we are all familiar with, like BinaxNOW. Most students can administer these tests themselves with the supervision of a trained observer. They deliver results in 15 minutes and are a good option for diagnostic testing or routine screening of various groups (e.g. athletics, performing arts, etc.).


What is RAPID ANTIGEN AT-HOME (OTC) testing?

RAPID ANTIGEN POINT-OF-CARE (POC) tests can be taken home by students and staff for their personal use. These can be sent home with symptomatic students or staff so they have access to tests while isolating at home. These may also be handed out to students before holidays or school breaks so that families have a diagnostic solution at home before returning to school.


What is POOLED PCR testing?

POOLED PCR is used to test or “screen” multiple individuals at once. Samples are collected with a shallow nasal swab from all individuals in a specific group or “cohort.” This could be a classroom, sports team, or performing arts group, for example. The samples are sent to the lab and analyzed using PCR the most reliable laboratory technology available: polymerase chain reaction or “PCR.” If a cohort has a positive result, the individuals in that cohort may need to be tested individually to determine who has been infected. This type of testing is often used for athletics and performing arts to make sure that participation in these activities is not putting anyone at risk for infection. Results can be expected in 12-36 hours.


Testing Program: What to Expect?

'''
Molecules relaxed and distorted: calculated positions (Å); atoms in the order of the SMILES, hydrogens last

# CSCC(=O)NCc1ccc(C(F)(F)F)cc1

Relaxed:
{"atoms": ["C", "S", "C", "C", "O", "N", "C", "C", "C", "C", "C", "C", "F", "F", "F", "C", "C", "H", "H", "H", "H", "H", "H", "H", "H", "H", "H", "H", "H"],
 "positions": [[1.408, -2.24, -1.223], [0.598, -3.659, -0.463], [-1.072, -3.369, -1.073], [-1.731, -2.087, -0.586], [-2.485, -1.459, -1.311], [-1.449, -1.732, 0.69], [-1.878, -0.451, 1.222], [-0.884, 0.64, 0.916], [0.037, 1.052, 1.876], [0.992, 2.016, 1.577], [1.026, 2.573, 0.306], [2.085, 3.576, -0.044], [2.501, 4.261, 1.026], [3.169, 2.983, -0.57], [1.655, 4.464, -0.945], [0.109, 2.175, -0.663], [-0.843, 1.213, -0.358], [0.993, -1.304, -0.851], [1.31, -2.285, -2.305], [2.46, -2.293, -0.957], [-1.085, -3.345, -2.161], [-1.672, -4.219, -0.744], [-0.675, -2.211, 1.124], [-2.842, -0.226, 0.771], [-2.012, -0.552, 2.298], [0.005, 0.622, 2.869], [1.7, 2.337, 2.328], [0.135, 2.624, -1.645], [-1.558, 0.894, -1.103]]}

1.488 eV higher:
{"atoms": ["C", "S", "C", "C", "O", "N", "C", "C", "C", "C", "C", "C", "F", "F", "F", "C", "C", "H", "H", "H", "H", "H", "H", "H", "H", "H", "H", "H", "H"],
 "positions": [[1.413, -2.243, -1.228], [0.622, -3.705, -0.428], [-1.016, -3.324, -0.982], [-1.689, -2.104, -0.637], [-2.51, -1.507, -1.27], [-1.467, -1.752, 0.689], [-1.874, -0.426, 1.264], [-0.905, 0.608, 0.975], [0.0, 1.088, 1.855], [1.005, 2.09, 1.613], [1.088, 2.551, 0.29], [2.097, 3.615, -0.016], [2.466, 4.251, 1.015], [3.215, 2.985, -0.545], [1.663, 4.473, -0.913], [0.091, 2.159, -0.751], [-0.857, 1.224, -0.331], [0.954, -1.312, -0.843], [1.347, -2.268, -2.305], [2.463, -2.37, -0.892], [-1.113, -3.383, -2.163], [-1.638, -4.179, -0.737], [-0.69, -2.206, 1.153], [-2.882, -0.235, 0.812], [-1.991, -0.508, 2.386], [-0.041, 0.639, 2.86], [1.735, 2.319, 2.369], [0.141, 2.605, -1.646], [-1.538, 0.9, -1.072]]}

# O=C1C[C@@H](c2ccc(F)cc2)C(=O)N1

10.963 eV higher:
{"atoms": ["O", "C", "C", "C", "C", "C", "C", "C", "F", "C", "C", "C", "O", "N", "H", "H", "H", "H", "H", "H", "H", "H"],
 "positions": [[-2.751, 3.143, -0.213], [-2.061, 1.971, -0.395], [-0.937, 1.556, -0.993], [-0.778, 0.122, -0.908], [0.428, -0.096, -0.292], [0.815, -0.004, 1.19], [1.86, -0.571, 1.858], [2.623, -1.353, 1.242], [3.538, -1.992, 1.675], [2.524, -1.606, -0.225], [1.343, -1.273, -0.678], [-2.078, -0.225, -0.242], [-2.157, -1.423, -0.154], [-2.933, 0.764, -0.096], [-0.109, 2.103, -0.37], [-0.653, 2.161, -1.857], [-0.677, -0.083, -2.032], [-0.045, 0.814, 1.687], [1.952, -0.338, 2.859], [3.078, -2.616, -0.506], [0.909, -1.588, -1.967], [-3.585, 0.93, 0.295]]}

Relaxed:
{"atoms": ["O", "C", "C", "C", "C", "C", "C", "C", "F", "C", "C", "C", "O", "N", "H", "H", "H", "H", "H", "H", "H", "H"],
 "positions": [[-2.686, 3.129, -0.148], [-2.192, 2.049, -0.343], [-0.827, 1.745, -0.93], [-0.714, 0.213, -0.965], [0.454, -0.369, -0.212], [0.686, -0.016, 1.119], [1.745, -0.561, 1.829], [2.571, -1.469, 1.188], [3.598, -2.0, 1.868], [2.371, -1.845, -0.126], [1.303, -1.288, -0.82], [-2.039, -0.279, -0.376], [-2.383, -1.42, -0.215], [-2.792, 0.836, -0.053], [-0.068, 2.207, -0.301], [-0.76, 2.202, -1.915], [-0.684, -0.153, -1.991], [0.03, 0.689, 1.617], [1.934, -0.299, 2.859], [3.037, -2.559, -0.587], [1.128, -1.577, -1.847], [-3.714, 0.769, 0.348]]}

# O=CC[C@@H](C[C@H]1CO1)Oc1ccccc1

Relaxed:
'''
(end of the data)

Where and when will the testing take place?

COVID-19 testing locations will vary by school district. Some districts put a test site at every school, while other districts use a centralized site that serves several schools. Test sites may operate continually or for a set time, such as for four hours every morning, over lunch hours, or Monday through Thursday.

How does a diagnostic testing program work?

Next comes numbers from a calculation. The page continues afterwards.
<<<
## Calculated geometry (gas phase, Å, at the energy minimum)

17
C5H9FO2
O 0.958 0.068 0.796
C -0.455 -0.135 0.661
H -0.676 0.658 -1.320
F 0.382 -2.434 -0.918
H -0.921 1.090 2.347
C -0.672 -0.317 -0.832
H 2.314 -1.291 0.015
H 2.203 0.271 -0.831
O -0.720 2.271 0.656
H -0.749 -1.038 1.205
H -1.581 -0.858 -1.081
H -2.212 0.994 1.141
H 0.822 -1.036 -2.286
C 0.567 -1.087 -1.230
C 1.635 -0.508 -0.320
H 0.239 2.282 0.722
C -1.134 1.070 1.275
SMILES: OC[C@H]1C[C@H](F)CO1

* * *

# Electron affinities of radicals, computed (isolated molecules, 298.15 K, from a machine-learned potential, ±0.5 kcal/mol)

radical: anion; electron affinity (kcal/mol)
- [CH2]C(=O)NC1CCN(S(C)(=O)=O)C(=O)C1: [CH2-]C(=O)NC1CCN(S(C)(=O)=O)C(=O)C1; 49.0
- CC(=O)[N]C1CCN(S(C)(=O)=O)C(=O)C1: CC(=O)[N-]C1CCN(S(C)(=O)=O)C(=O)C1; 80.5
- [CH2]S(=O)(=O)N1CCC(NC(C)=O)CC1=O: [CH2-]S(=O)(=O)N1CCC(NC(C)=O)CC1=O; 66.7
- CC(=O)NC1[CH]C(=O)N(S(C)(=O)=O)CC1: CC(=O)NC1[CH-]C(=O)N(S(C)(=O)=O)CC1; 61.8
- [S]COc1cccc(Br)c1: [S-]COc1cccc(Br)c1; 62.5
- O=S(=O)([CH]CO)NCS: O=S(=O)([CH-]CO)NCS; 59.3
- O=S(=O)(CCO)[N]CS: O=S(=O)(CCO)[N-]CS; 80.6
- O=S(=O)(CCO)NC[S]: O=S(=O)(CCO)NC[S-]; 75.0
- [NH]C(=O)CC(=O)c1cccc(S)c1: [NH-]C(=O)CC(=O)c1cccc(S)c1; 79.5
- NC(=O)[CH]C(=O)c1cccc(S)c1: NC(=O)[CH-]C(=O)c1cccc(S)c1; 71.4
- NC(=O)CC(=O)c1cccc([S])c1: NC(=O)CC(=O)c1cccc([S-])c1; 65.8
- C=CC1OC(CC[O])CCC1Cl: C=CC1OC(CC[O-])CCC1Cl; 51.4
- CCC([O])CC(=O)CF: CCC([O-])CC(=O)CF; 62.0
- CCC(O)[CH]C(=O)CF: CCC(O)[CH-]C(=O)CF; 57.2
- CCC(O)CC(=O)[CH]F: CCC(O)CC(=O)[CH-]F; 50.8
- [CH2]C(=O)NCCCS: [CH2-]C(=O)NCCCS; 37.4
- CC(=O)[N]CCCS: CC(=O)[N-]CCCS; 69.8
- CC(=O)NCCC[S]: CC(=O)NCCC[S-]; 61.1
- [CH2]C(=O)Nc1ccc2ccc(S(C)(=O)=O)cc2n1: [CH2-]C(=O)Nc1ccc2ccc(S(C)(=O)=O)cc2n1; 57.7
- CC(=O)[N]c1ccc2ccc(S(C)(=O)=O)cc2n1: CC(=O)[N-]c1ccc2ccc(S(C)(=O)=O)cc2n1; 79.5
- [CH2]S(=O)(=O)c1ccc2ccc(NC(C)=O)nc2c1: [CH2-]S(=O)(=O)c1ccc2ccc(NC(C)=O)nc2c1; 59.1
- [C]#CCC=[N+]=[N-]: [C-]#CCC=[N+]=[N-]; 72.3

* * *

## Reaction enthalpies from bond strengths, calculated (gas phase, 298.15 K, bond dissociation enthalpies in kcal/mol, machine-learned potential, ±0.5 kcal/mol)

CSCC(=O)NCC(=O)O + C (methane) -> CSC(C)C(=O)NCC(=O)O + [H][H] (hydrogen): ΔH 11.3 kcal/mol
  broken: C-H in CSCC(=O)NCC(=O)O 89.7, C-H in C (methane) 104.7
  formed: C-C in CSC(C)C(=O)NCC(=O)O 79.0, H-H in [H][H] (hydrogen) 104.1

CSCC(=O)NCC(C)(C)C + O (water) -> CO (methanol) + CSCC(=O)NCC(C)C: ΔH 17.7 kcal/mol
  broken: C-C in CSCC(=O)NCC(C)(C)C 88.7, O-H in O (water) 118.6
  formed: C-O in CO (methanol) 91.8, C-H in CSCC(=O)NCC(C)C 97.8

CSCC(=O)NCC(N)=O + OO (hydrogen peroxide) -> NC(=O)CO + CSCC(=O)NO: ΔH -17.4 kcal/mol
  broken: C-N in CSCC(=O)NCC(N)=O 95.7, O-O in OO (hydrogen peroxide) 50.1
  formed: C-O in NC(=O)CO 92.2, N-O in CSCC(=O)NO 71.0
>>>
Back to the page.

Teachers, staff, students, and possibly members of their households, who show any symptoms or have been exposed to COVID-19 will be referred to a testing site (potentially on school grounds).

Samples are usually collected via a shallow nasal swab for tests available through Learn to Return, though saliva testing is also available. Shallow nasal swabs are not the “brain tickler” type, or nasopharyngeal swab. The swab only enters half-an-inch into each nostril, makes some rotations, and is placed, swab-side down, in the collection tube. 

Learn more about the types of tests and testing methods that are available on the Testing Menu. Watch a demonstration of a shallow nasal swab.

Who performs the COVID-19 test?

In most cases, samples can be self-collected under the supervision of a test observer. Per a Public Readiness and Emergency Preparedness (PREP) Act Authorization, test observers do not need to be healthcare professionals and do not require formal certification. Testing vendors provide training materials for staff or other volunteers who will serve in this capacity. Trained testing observers oversee the sample collection process and, in the case of rapid antigen tests, resulting.

For rapid antigen tests that return results onsite, these test observers are also trained to read and report the results in the appropriate online system. This role may be filled by a nurse or trained staff and volunteers.

What is sample collection like?

All tests available through Learn to Return use a shallow nasal swab to collect samples*. This is not the dreaded “brain tickler” or nasopharyngeal swab. The shallow nasal swab enters to gentle resistance, about half-an-inch into each nostril, makes several rotations, and is placed, swab-side down, in the collection tube.

*We also have saliva tests available for individual PCR testing. Participants spit into a test tube to provide a sample that is then transported to a lab and analyzed. Saliva tests may be more accessible for students with special needs, sensory issues, sinus or nasal injuries, or other aversions to an anterior nasal swab.

Refer to our Testing Menu to learn more about each vendor and requirements for sample collection and observation.

What is the guidance on isolation for STUDENTS who test positive for COVID-19?

Students and staff who test positive for COVID-19 should follow the DOH What to do if you test positive for COVID-19 guidance.

According to this guidance:

  • Students and staff who test positive for COVID-19 should stay home for at least 5 days and isolate from others in the home in order to avoid spreading COVID-19 to others.
  • Individuals can leave isolation after 5 full days if:
    • Symptoms are improving 5 days after the start of isolation, AND
    • The individual has not had a fever for 24 hours without use of fever reducing-medication
  • Students and staff should wear a well-fitting and high-quality mask for an additional 5 days (days 6 through 10) if they return to school or child care after the end of their 5 day isolation period.
  • If an individual is unable to wear a well-fitting and high-quality mask, they should continue to isolate for a full 10 days, or follow the test-based strategy listed at the bottom of page 3 to determine when to leave isolation and remove their mask.

Key document: What to do if you test positive for COVID-19

What is a test observer and what do they do?

The test observer’s primary function is to make sure an accurate sample is collected so there is no need to retest. When using a lab-based test, for example, observers also confirm that the label on the sample is properly scanned and logged into the vendor’s results tracking system. Test observers do not need to be healthcare professionals and can be trained using online tutorials provided by the testing vendor. There is no formal certification, but some districts may have test observers sign a document acknowledging that they viewed the training videos.

Safety & Privacy

Can I use expired tests?

Yes. You can use expired COVID-19 rapid antigen tests, including triplex tests (COVID-19 & flu A+B), but not molecular tests. See the Expired COVID-19 Tests FAQ for more information (available in additional languages).

The Washington State Department of Health (DOH) released an official approval for the use of expired rapid antigen tests so long as the test passes quality control.

In addition, many test manufacturers have received shelf-life extensions from the FDA. While manufacturers are not able to recommend use beyond the extension they received from the FDA, DOH still allows use of expired tests if they pass their built-in quality control check.

The test instructions sheet included with your test tells you how to do the quality control check. If the test passes quality control, you can use it. If it does not, you should discard it.

Are nasal swabs safe?

Nasal swabs are sterilized by ethylene oxide, which is commonly used in the medical industry. Ethylene oxide is considered a safe and effective method that ensures the sanitation of medical devices and is used to sterilize more than half of the medical supplies in the United States. It has been used for decades and is considered by the FDA to be the only effective sterilizing method that doesn’t damage the object being sterilized. It is also used in a variety of industrial applications and everyday consumer products such as laundry detergent and shampoos. 

The sterilizing process leaves no residual trace of ethylene oxide on the nasal swab. Ethylene oxide-sterilized nasal swabs are safe and will not cause long-term health problems such as cancer.

Get all your nasal swab and ethylene oxide questions answered with this helpful DOH fact sheet.

Will a nasal swab hurt my child?

The nasal swab will not hurt your child. The swab only enters to gentle resistance, about half-an-inch into each nostril, makes several rotations and is placed, swab-side down, in the collection tube. The swab is quick and painless and can be self-administered by children ages 4 and up for most L2R testing vendors. (For more information on sample collection processes for each vendor, see our Testing Menu).

Watch this second grader demonstrate a shallow nasal swab for sample collection.

What data will schools and health departments be collecting? How is privacy protected?

Throughout the process, all health information is kept private and confidential under the Health Insurance Portability and Accountability Act (HIPAA) and Family Educational Rights and Privacy Act (FERPA). The school district must have a signed HIPAA Authorization Form for minors on file to implement the testing program. This step is required because the school will receive personal health information (PHI) about minors (students) from the laboratory.

  • A testing vendor may collect data such as demographics, parental/guardian consent, and insurance information. The vendor may provide summary reports to your school district, showing the total number of tests required, the percentage of tests completed, the positivity rate, and the total number of positives.
  • A few administrators and staff at your school district (such as COVID coordinators) will be alerted if there is a positive test result. COVID-19 staff members within the district will then look up individual test results and initiate outbreak procedures.